Advanced Archaeological Training

Organisers: Gerald HIEBEL | Klaus HANKE, Austria | George BRUSEKER, Greece

In particular:

  • Application of new technologies to assess the archaeological record based on historical data (maps, tax returns, inventories, ship wreck lists, etc.) and/or combining historical sources and archaeological data in a geographical information system for recording the history of urban or rural landscapes.
  • Historical data as a basis for checking or validating digital tools applied in archaeology and vice versa.

The ancient mining landscape of Schwaz/Brixlegg in the Tyrol, Austria witnessed mining from prehistoric times to modern times. These activities left distinct physical structures in the mountains south of the Inn river ranging over 50 km. This area documents the history of mining from bronze age copper mining to medieval and modern times silver mining creating a first order cultural landscape. With our training we want to show a workflow how to integrate archaeological, historical and surveying data on a semantic and geoinformation level. The goal is to combine georeferenced geometric information of mining landscape and structures with a semantic representation of the mining structures thus providing knowledge on functionality and periods of usage. For the workshop sample data of the mining landscape will be provided and a hands on tutorial will introduce attendees to the notion of semantic mapping and be linked to an introduction to an overall semantic data transformation and exploitation workflow.

# Lowest-energy products of mixtures of solids, 0 K (computed)

NaBr + Cr: no products of lower energy found
TiS2 + PdS: no products of lower energy found
P2O5 + 3 HgO ⟶ Hg3P2O8   −2.76 ± 0.2 eV
WS2 + Sn: no products of lower energy found
Al2Se3 + SrSe ⟶ SrAl2Se4   −0.56 ± 0.2 eV
MoCl6 + 2 Lu ⟶ Mo + 2 LuCl3   −14.34 ± 0.18 eV
BaCl2 + VCl5: no products of lower energy found
EuBr2 + Be: no products of lower energy found


# Na3RBr6, R = Ga, In and Tl, space group Fm-3m (No. 225) (±0.03 eV per atom)

compound: Na3GaBr6, Na3InBr6, Na3TlBr6
a (Å): 10.565, 10.822, 10.939
energy of formation (eV per formula unit): −12.96, −13.25, −11.26

-----

## Crystal structure (computed, machine-learned potential, ±3 kJ/mol per atom)

### K2MgP2Se6
Space group P2_1/c (No. 14), 22 atoms in the conventional cell
Cell: a = 6.514 Å, b = 12.774 Å, c = 8.613 Å, β = 123.20 °
K ×4; neighbours 9 Se at 3.29–4.06 Å
Mg ×2; neighbours 6 Se at 2.73–2.80 Å
P ×4; neighbours 3 Se at 2.17 Å, 1 P at 2.23 Å
Se ×4; neighbours 1 P at 2.17 Å, 1 Mg at 2.73 Å, 3 K at 3.43–3.58 Å
Se ×4; neighbours 1 P at 2.18 Å, 1 Mg at 2.74 Å, 2 K at 3.29–3.45 Å
Se ×4; neighbours 1 P at 2.18 Å, 1 Mg at 2.80 Å, 4 K at 3.33–4.06 Å
Volume 299.9 Å³ per formula unit, formation energy −917 kJ/mol

The first challenge in this process is to integrate different information sources coming from surveying, archaeology, geology and history under one conceptual model. We will demonstrate how to use formal ontologies and in particular the CIDOC CRM, an ISO standard for cultural heritage documentation to model research data as well as geometric data. A series of mini exercises will initiate attendees into the process of semantic mapping of real, sample archaeological data structures.

Pasted in at this point: a table of results
'''
Relaxed crystal structures (computed, ±0.7 kcal/mol per atom)

### Nd8Sb2S15
Space group I4_1cd (No. 110), 200 atoms in the conventional cell
Cell: a = 15.468 Å, c = 19.548 Å
Nd ×16 at 0.8488 0.4805 0.4327; neighbours 7 S at 2.70–3.02 Å
Nd ×16 at 0.6529 0.4806 0.3150; neighbours 7 S at 2.70–2.98 Å
Nd ×16 at 0.8617 0.2076 0.4311; neighbours 8 S at 2.87–3.22 Å
Nd ×16 at 0.6490 0.3565 0.5003; neighbours 8 S at 2.83–2.95 Å
Sb ×16 at 0.6030 0.2160 0.3478; neighbours 3 S at 2.46–2.50 Å
S ×8 at 0.0000 0.0000 0.7497; neighbours 4 Nd at 2.70 Å
S ×16 at 0.5360 0.3546 0.3797; neighbours 1 Sb at 2.46 Å, 3 Nd at 2.94–3.03 Å
S ×16 at 0.8280 0.0269 0.4501; neighbours 4 Nd at 2.75–2.87 Å
S ×16 at 0.7521 0.3407 0.3744; neighbours 5 Nd at 2.87–2.94 Å
S ×16 at 0.1511 0.9603 0.1232; neighbours 1 Sb at 2.47 Å, 3 Nd at 2.89–2.91 Å
S ×16 at 0.6727 0.0239 0.2949; neighbours 4 Nd at 2.80–2.89 Å
S ×16 at 0.8331 0.3437 0.5339; neighbours 5 Nd at 2.91–2.96 Å
S ×16 at 0.6604 0.1722 0.4621; neighbours 1 Sb at 2.50 Å, 4 Nd at 2.95–3.22 Å
Volume 584.6 Å³ per formula unit, formation energy -1152 kcal/mol

### Ba2CaMoO6
Space group Fm-3m (No. 225), 40 atoms in the conventional cell
Cell: a = 8.345 Å
Ba ×8 at 0.7500 0.7500 0.2500; neighbours 12 O at 2.96 Å
Ca ×4 at 0.5000 0.5000 0.5000; neighbours 6 O at 2.26 Å
Mo ×4 at 0.0000 0.0000 0.0000; neighbours 6 O at 1.91 Å
O ×24 at 0.0000 0.0000 0.2291; neighbours 1 Mo at 1.91 Å, 1 Ca at 2.26 Å, 4 Ba at 2.96 Å
Volume 145.3 Å³ per formula unit, formation energy -681 kcal/mol
'''
The page goes on here.

The workshop will further demonstrate how such mappings can be used to transform information sources to a formal representation of the classes and properties of the ontology using semantic web technologies to create a knowledge graph in RDF (Resource Description Framework), a data format that is able to relate logical statements within a network. In the tutorial presentation the steps and potential tools to execute such transformations will be described.

Saved into a triple store, an RDF graph can be queried using the SPARQL query language to create more powerful searches than available through standard database technologies. For the training, sample SPARQL queries have been built to demonstrate how they can be used on a snapshot of mining, settlement and burial sites in the Bronze Age, or the temporal usage of mines in early modern times. The results of the query are loaded into a Geoinformation system and will be visualized together with a high resolution digital elevation model. Queries and results will be detailed in the tutorial.

The format of the training will be a best practice demonstration on sample data of the mining landscape with exercises in conceptual modelling. The sample data (in all stages of their processing) and a detailed description of the workflow will be made available online, with the goal that workshop participants will be able to go through the workflow on their own.